2019 Q1 High Yield Quarterly
In the first quarter of 2019, the Bloomberg Barclays US Corporate High Yield Index (“Index”) return was 7.26%, and the CAM High Yield Composite gross total return was 7.22%. The S&P 500 stock index return was 13.65% (including dividends reinvested) for Q1. The 10 year US Treasury rate (“10 year”) spent most of quarter between a range of 2.79% and 2.60%. However, over the last week and a half of the quarter, treasuries rallied and the 10 year yield dropped the range and finished at 2.41%. The 2.41% yield was down 0.28% from the end of the 2018. During the quarter, the Index option adjusted spread (“OAS”) tightened 135 basis points moving from 526 basis points to 391 basis points. This tightening in Q1 was after the massive 210 basis points of widening that took place in Q4 2018. During the first quarter, every quality grouping of the High Yield Market participated in the spread tightening as BB rated securities tightened 119 basis points, B rated securities tightened 144 basis points, and CCC rated securities tightened 187 basis points.
The Finance Companies, Energy, and Utilities sectors were the best performers during the quarter, posting returns of 9.00%, 8.27%, and 7.81%, respectively. On the other hand, Other Financial, Insurance, and Transportation were the worst performing sectors, posting returns of 5.12%, 6.33%, and 6.34%, respectively. At the industry level, refining, oil field services, pharma, and supermarkets all posted the best returns. The refining industry (12.20%) posted the highest return. The lowest performing industries during the quarter were retail REITs, office REITs, airlines, and life insurance. The retail REIT industry (2.86%) posted the lowest return.

During the first quarter, the high yield primary market posted $74.4 billion in issuance. Issuance within Financials was the strongest with almost 18% of the total during the quarter. The 2019 first quarter level of issuance was a bit more than the $66.4 billion posted during the first quarter of 2018. When 2019 is complete, it is likely that the final issuance for the year will be higher than the $186.9 posted during all of 2018. The Federal Reserve held two meetings during Q1 2019, and the Federal Funds Target Rate was held steady at both meetings. While the Target Rate didn’t move, the real story was the shift in messaging by the Fed. The January FOMC statement showed that the Fed was at least thinking about the end of rate increases.i The March FOMC statement moved further in that direction with officials acknowledging weaker economic reports and downgrading their GDP estimates.ii Additionally, the Fed dot plot was signaling zero rate hikes in 2019 as of the March statement. This was down from a projected three hikes in 2019 from just three months ago. The Fed is still currently out of step from what the market is expecting. Even with no hikes projected in 2019, they are projecting one hike in 2020. However, market participants are currently pricing in a better than fifty percent probability that the Fed cuts rates in 2019.
While the Target Rate moves tend to have a more immediate impact on the short end of the yield curve, yields on intermediate Treasuries decreased 28 basis points over the quarter, as the 10-year Treasury yield was at 2.69% on December 31st, and 2.41% at the end of the quarter. The 5-year Treasury decreased 28 basis points over the quarter, moving from 2.51% on December 31st, to 2.23% at the end of the quarter. Intermediate term yields more often reflect GDP and expectations for future economic growth and inflation rather than actions taken by the FOMC to adjust the Target Rate. Inflation as measured by core CPI has been trending lower since the 2.4% print in mid-2018. The most recent print was 2.1% as of the March 12th report. The revised fourth quarter GDP print was 2.2% (quarter over quarter annualized rate). The consensus view of most economists suggests a GDP for 2019 around 2.4% with inflation expectations around 1.9%.
Over the course of Q1, more headlines had been made about certain parts of the yield curve inverting. Importantly, the much watched 2year/10year has yet to invert and at quarter end maintained a spread of 15 basis points. Additionally, some market participants are not as concerned that the yield curve inverts, but they are focused on the magnitude of inversion. There has been work done suggesting that the central bank is compressing the 10 year by around 65 basis points.iii Further, there are other forces at play that have the ability to move rates meaningfully for a period of time. Recently, a wave of traders hedging their positions in the swaps market helped explain the downward move in treasury rates.iv The prolonged government shutdown was a major news item during the quarter. The shutdown lasted 35 days making it the longest shutdown in US history. Ultimately, the shutdown ended with a short term funding package to provide Congress time to negotiate a deal on immigration and border security. As the short term package approached its deadline, legislation was signed to fund the government through September of 2019. Across the pond, the withdrawal of the United Kingdom from the European Union, known as Brexit, continued to dominate the headlines. Many votes have been held in Parliament to decide the Brexit outcome. However, the debate continues and the eventual ripples around the globe are still far from clear. Finally, the trade negotiations between the US and China are ongoing. The very latest reports suggest that representatives are going line by line over the proposed agreement and the end is likely near.

Being a more conservative asset manager, Cincinnati Asset Management remains significantly underweight CCC and lower rated securities. For the first quarter, each quality cohort posted very similar performance. As noted above, our High Yield Composite gross total return was also very similar to the return of the Index. With the market so strong to start the year, our cash position was the largest drag on our overall performance. Additionally, our underweight in the energy sector and overweight in the consumer cyclical services industry were a drag on our performance. Further, our credit selections within the consumer cyclical services industry hurt performance. However, our overweight in the capital goods sector and midstream industry were bright spots. Further, our credit selections within the midstream, other industrial, and building materials industries were a benefit to performance.

The Bloomberg Barclays US Corporate High Yield Index ended the first quarter with a yield of 6.43%. This yield is an average that is barbelled by the CCC rated cohort yielding 10.52% and a BB rated slice yielding 4.85%. Equity volatility, as measured by the Chicago Board Options Exchange Volatility Index (“VIX”), declined throughout the first quarter moving from a reading of 25 down to 14. High Yield default volume stayed low during the first quarter with only nine issuers defaulting. The twelve month default rate was 0.94% and is the lowest default rate since 2014. v Additionally, fundamentals of high yield companies continue to be mostly good. From a technical perspective, supply remains generally low and flows have been positive during the first three months of the year. Due to the historically below average default rates, the higher yields available relative to other spread product, and the diversification benefit in the High Yield Market, it is very much an area of select opportunity that deserves to be represented in many client portfolio allocations.
With the High Yield Market starting 2019 firing on all cylinders in terms of performance, it is important that we exercise discipline and selectivity in our credit choices moving forward. The first quarter displayed similar returns across the quality buckets, and that is unlikely to remain the case over the balance of the year. As the returns start to diverge, it is expected that more opportunities will present themselves. The market needs to be carefully monitored to evaluate that the given compensation for the perceived level of risk remains appropriate on a security by security basis. It is important to focus on credit research and buy bonds of corporations that can withstand economic headwinds and also See Accompanying Endnotes enjoy improved credit metrics in a stable to improving economy. As always, we will continue our search for value and adjust positions as we uncover compelling situations.
This information is intended solely to report on investment strategies identified by Cincinnati Asset Management. Opinions and estimates offered constitute our judgment and are subject to change without notice, as are statements of financial market trends, which are based on current market conditions. This material is not intended as an offer or solicitation to buy, hold or sell any financial instrument. Fixed income securities may be sensitive to prevailing interest rates. When rates rise the value generally declines. Past performance is not a guarantee of future results. Gross of advisory fee performance does not reflect the deduction of investment advisory fees. Our advisory fees are disclosed in Form ADV Part 2A. Accounts managed through brokerage firm programs usually will include additional fees. Returns are calculated monthly in U.S. dollars and include reinvestment of dividends and interest.The index is unmanaged and does not take into account fees, expenses, and transaction costs. It is shown for comparative purposes and is based on information generally available to the public from sources believed to be reliable. No representation is made to its accuracy or completeness.
i Bloomberg January 30,2019: “Fed Folds as Message Shifts to Peak from Pause”
ii Bloomberg March 20, 2019: “Powell’s FOMC Turns Pessimistic and Passive”
iii Bloomberg December 19, 2018: “For Some, Curve Inversion Isn’t If or When, But How Deep”
=====
Relaxed crystal structure (computed, ±0.03 eV per atom)

### Ta2N3F
Space group P6/mmm (No. 191), 6 atoms in the conventional cell
Cell: a = 5.367 Å, c = 2.784 Å
Ta ×2 at 0.3333 0.6667 0.5000
N ×3 at 0.5000 0.0000 0.0000
F ×1 at 0.0000 0.0000 0.0000
Volume 69.4 Å³ per formula unit, formation energy -5.30 eV per formula unit
=====
(end of the data)
iv Bloomberg March 26, 2019: “Here’s Why Bond Yields Plunged So Much Over the Past Week”
v JP Morgan April 1, 2019: “Default Monitor”